**Input**
<<<
## Heats of reaction, calculated (gas phase, 298.15 K, machine-learned potential, ±0.6 kcal/mol)

{"reaction": "CSc1cc(CN)no1 + C ⇌ CN + CSc1cc(C)no1", "heat_of_reaction_kcal_per_mol": 3.4}
{"reaction": "CSc1cc(CN)no1 + ClCl ⇌ NCc1cc(SCCl)on1 + Cl", "heat_of_reaction_kcal_per_mol": -25.9}
{"reaction": "CSc1cc(CN)no1 + ClCl ⇌ CSc1onc(CN)c1Cl + Cl", "heat_of_reaction_kcal_per_mol": -25.7}
{"reaction": "CSc1cc(CN)no1 + OO ⇌ CS(=O)c1cc(CN)no1 + O", "heat_of_reaction_kcal_per_mol": -46.3}
{"reaction": "CSc1cc(CN)no1 + ClCl ⇌ CSc1cc(C(N)Cl)no1 + Cl", "heat_of_reaction_kcal_per_mol": -32.1}
{"reaction": "CSc1cc(CN)no1 + O[N+](=O)[O-] ⇌ CSc1onc(CN)c1[N+](=O)[O-] + O", "heat_of_reaction_kcal_per_mol": -28.8}
{"reaction": "CSc1cc(CN)on1 + O[N+](=O)[O-] ⇌ CSc1noc(CN)c1[N+](=O)[O-] + O", "heat_of_reaction_kcal_per_mol": -26.3}
{"reaction": "CSc1cc(CN)on1 + C ⇌ CN + CSc1cc(C)on1", "heat_of_reaction_kcal_per_mol": 3.2}
{"reaction": "CSc1cc(CN)on1 + ClCl ⇌ NCc1cc(SCCl)no1 + Cl", "heat_of_reaction_kcal_per_mol": -24.8}
{"reaction": "CSc1cc(CN)on1 + ClCl ⇌ CSc1cc(C(N)Cl)on1 + Cl", "heat_of_reaction_kcal_per_mol": -31.4}
{"reaction": "CSc1cc(CN)on1 + OO ⇌ CS(=O)c1cc(CN)on1 + O", "heat_of_reaction_kcal_per_mol": -46.0}
{"reaction": "CSc1cc(CN)on1 + ClCl ⇌ CSc1noc(CN)c1Cl + Cl", "heat_of_reaction_kcal_per_mol": -25.4}
>>>

**To do**
Give each line further up that contains "c1cc".

**Result**
{"reaction": "CSc1cc(CN)no1 + C ⇌ CN + CSc1cc(C)no1", "heat_of_reaction_kcal_per_mol": 3.4}
{"reaction": "CSc1cc(CN)no1 + ClCl ⇌ NCc1cc(SCCl)on1 + Cl", "heat_of_reaction_kcal_per_mol": -25.9}
{"reaction": "CSc1cc(CN)no1 + ClCl ⇌ CSc1onc(CN)c1Cl + Cl", "heat_of_reaction_kcal_per_mol": -25.7}
{"reaction": "CSc1cc(CN)no1 + OO ⇌ CS(=O)c1cc(CN)no1 + O", "heat_of_reaction_kcal_per_mol": -46.3}
{"reaction": "CSc1cc(CN)no1 + ClCl ⇌ CSc1cc(C(N)Cl)no1 + Cl", "heat_of_reaction_kcal_per_mol": -32.1}
{"reaction": "CSc1cc(CN)no1 + O[N+](=O)[O-] ⇌ CSc1onc(CN)c1[N+](=O)[O-] + O", "heat_of_reaction_kcal_per_mol": -28.8}
{"reaction": "CSc1cc(CN)on1 + O[N+](=O)[O-] ⇌ CSc1noc(CN)c1[N+](=O)[O-] + O", "heat_of_reaction_kcal_per_mol": -26.3}
{"reaction": "CSc1cc(CN)on1 + C ⇌ CN + CSc1cc(C)on1", "heat_of_reaction_kcal_per_mol": 3.2}
{"reaction": "CSc1cc(CN)on1 + ClCl ⇌ NCc1cc(SCCl)no1 + Cl", "heat_of_reaction_kcal_per_mol": -24.8}
{"reaction": "CSc1cc(CN)on1 + ClCl ⇌ CSc1cc(C(N)Cl)on1 + Cl", "heat_of_reaction_kcal_per_mol": -31.4}
{"reaction": "CSc1cc(CN)on1 + OO ⇌ CS(=O)c1cc(CN)on1 + O", "heat_of_reaction_kcal_per_mol": -46.0}
{"reaction": "CSc1cc(CN)on1 + ClCl ⇌ CSc1noc(CN)c1Cl + Cl", "heat_of_reaction_kcal_per_mol": -25.4}

Fourth Sunday in Ordinary Time

Dear Parishioners,

    This past week we celebrated Catholic Schools week.  We have a long history of Catholic Schools here at Sacred Heart Parish. Throughout the history of our parish immigrant children have been educated at our parochial school and they have gone on to successful careers.  At first it was Belgium immigrants and now we have Africans and Latinos and people from Asia and throughout the world. 

    When our Belgium ancestors went to school in our parochial schools, at first, the education was free.  The Franciscan Sisters who taught worked for room and board. Their lives were the donation they made to our Catholic school and its mission. As time went by, lay teachers began to teach.  The salaries were low and still are.  But dedicated women and men have made the sacrifices to keep tuition low and costs down.  Drives were undertaken to construct buildings and additions and remodeling when necessary.

Perhaps, if you are reading this pastor’s comment you or your children have benefited from a Catholic Grade School Education.  We are presently engaged in the Today Tomorrow Together Campaign.  Seton Catholic School is trying to raise $875,000 in this campaign so that our grade school building can be updated.

Sometimes the comment is made:  The parents should give this money. Their children benefit. The parents will be asked to do their part, but we will not raise the funds necessary if we expect them alone to fund this drive.  We have always needed other benefactors to fund our school.

I also hear the sentiment that we should be very apologetic for asking.  I find that idea curious.  What other privately funded school or even publicly funded school apologizes for asking for needed donations?  This is a worthy cause.  Part of the work of the church is to educate its members. This is part of the mission of the church. 

This year there is no Annual Appeal for Seton Catholic School. The Today Tomorrow Together Campaign is the avenue for giving to Seton Catholic School this year.  We need those funds to be given and we need people to go beyond what they normally give. This is the only road to success.  Please reflect on how our Catholic Schools have benefited you and your family. Think about how your gift might be deferred giving for what you have received. Consider how your donation might be an investment in a child. Then make your gift.

I thank those who always support our Catholic Schools.  Please be generous.



Fr. Mark



Fifth Sunday in Ordinary Time


Third Sunday in Ordinary Time